Task.
Count the lines further down that hold "K2MgNd2S4O16".

Data.
/*
## Relaxed crystal structures (computed, ±1.2 kcal/mol per atom)

### KMgNbO15
Space group P1 (No. 1), 72 atoms in the conventional cell
Cell: a = 8.936 Å, b = 11.277 Å, c = 11.562 Å, α = 90.42 °, β = 109.18 °, γ = 90.90 °
K: neighbours 10 to 11 O at 2.63–3.51 Å
Mg: neighbours 5 to 6 O at 1.92–2.58 Å
Nb: neighbours 8 to 9 O at 1.90–2.62 Å
O: neighbours 1 to 2 O at 1.20–1.53 Å, 0 to 1 Nb at 1.90–2.62 Å, 0 to 1 Mg at 1.92–2.58 Å, 0 to 2 K at 2.63–3.51 Å
Volume 275.1 Å³ per formula unit, formation energy -331 kcal/mol

### KMgNbO3
Space group Amm2 (No. 38), 12 atoms in the conventional cell
Cell: a = 3.597 Å, b = 4.057 Å, c = 14.338 Å
K ×2 at 0.0000 0.0000 0.3550
Mg ×2 at 0.5000 0.5000 0.1801
Nb ×2 at 0.5000 0.0000 0.0255
O ×2 at 0.5000 0.0000 0.1571
O ×2 at 0.5000 0.5000 0.0313
O ×2 at 0.0000 0.5000 0.4722
Volume 104.6 Å³ per formula unit, formation energy -286 kcal/mol

### K2MgNd2S4O16
Space group P1 (No. 1), 25 atoms in the conventional cell
Cell: a = 5.536 Å, b = 7.028 Å, c = 9.390 Å, α = 80.64 °, β = 83.65 °, γ = 85.34 °
K ×1 at 0.2352 0.8575 0.1178
K ×1 at 0.7439 0.1809 0.8243
Nd ×1 at 0.7365 0.3081 0.2852
Nd ×1 at 0.2289 0.6947 0.7260
Mg ×1 at 0.2303 0.5159 0.3659
S ×1 at 0.7342 0.6830 0.9228
S ×1 at 0.2728 0.2094 0.5769
S ×1 at 0.2264 0.3268 0.0650
S ×1 at 0.7846 0.7776 0.4506
O ×1 at 0.3038 0.4307 0.9215
O ×1 at 0.8645 0.5959 0.3891
O ×1 at 0.2154 0.3970 0.6308
O ×1 at 0.1344 0.2216 0.4486
O ×1 at 0.7663 0.9379 0.3308
O ×1 at 0.5197 0.8072 0.8732
O ×1 at 0.0273 0.2024 0.0585
O ×1 at 0.8171 0.5527 0.8164
O ×1 at 0.9764 0.8083 0.5395
O ×1 at 0.4372 0.2100 0.1237
O ×1 at 0.1236 0.4640 0.1645
O ×1 at 0.6720 0.5819 0.0680
O ×1 at 0.9383 0.8103 0.9188
O ×1 at 0.1960 0.0530 0.6916
O ×1 at 0.5540 0.7519 0.5409
O ×1 at 0.5361 0.1861 0.5351
Volume 357.5 Å³ per formula unit, formation energy -1243 kcal/mol

### K2MgNd2S4O16
Space group P1 (No. 1), 25 atoms in the conventional cell
Cell: a = 5.110 Å, b = 9.244 Å, c = 9.309 Å, α = 75.39 °, β = 85.70 °, γ = 88.27 °
K ×1 at 0.2132 0.8305 0.0792
K ×1 at 0.7162 0.0312 0.6610
Nd ×1 at 0.7318 0.4523 0.3013
Nd ×1 at 0.3041 0.6083 0.7081
Mg ×1 at 0.7406 0.1624 0.0423
S ×1 at 0.7680 0.6752 0.8876
S ×1 at 0.2133 0.2710 0.5720
S ×1 at 0.2568 0.3980 0.1165
S ×1 at 0.7698 0.7078 0.4604
O ×1 at 0.2671 0.4681 0.9584
O ×1 at 0.7819 0.7279 0.2981
O ×1 at 0.2106 0.3844 0.6588
O ×1 at 0.9835 0.2973 0.4813
O ×1 at 0.5930 0.8108 0.5175
O ×1 at 0.5270 0.7641 0.8486
O ×1 at 0.0203 0.3060 0.1610
O ×1 at 0.7772 0.5549 0.8083
O ×1 at 0.0363 0.7140 0.5070
O ×1 at 0.4998 0.3094 0.1527
O ×1 at 0.2445 0.5104 0.2071
O ×1 at 0.7644 0.6173 0.0493
O ×1 at 0.0026 0.7677 0.8329
O ×1 at 0.2066 0.1214 0.6687
O ×1 at 0.6545 0.5551 0.5221
O ×1 at 0.4542 0.2881 0.4711
Volume 424.3 Å³ per formula unit, formation energy -1251 kcal/mol

### K2MgNd2S4O16
Space group P1 (No. 1), 25 atoms in the conventional cell
Cell: a = 5.214 Å, b = 7.000 Å, c = 9.891 Å, α = 80.33 °, β = 88.63 °, γ = 86.09 °
K ×1 at 0.2290 0.8109 0.1075
K ×1 at 0.7462 0.2030 0.8353
Nd ×1 at 0.8050 0.2740 0.2882
Nd ×1 at 0.2425 0.6650 0.7308
Mg ×1 at 0.2462 0.9440 0.4122
S ×1 at 0.7430 0.7184 0.9044
S ×1 at 0.2511 0.2376 0.5707
S ×1 at 0.2618 0.3238 0.0749
S ×1 at 0.7314 0.7409 0.4411
O ×1 at 0.2868 0.4643 0.9469
O ×1 at 0.7820 0.6169 0.3393
O ×1 at 0.2855 0.3256 0.6949
O ×1 at 0.9924 0.2972 0.5184
O ×1 at 0.6520 0.9416 0.3730
O ×1 at 0.5034 0.8400 0.8676
O ×1 at 0.0440 0.2043 0.0635
O ×1 at 0.7727 0.5780 0.8062
O ×1 at 0.9570 0.7437 0.5284
O ×1 at 0.5057 0.2049 0.0988
*/

Answer.
3